<<<
# Crystal structures of MgYTh9O20 (computed, ±20 kJ/mol)

a) P1, 438.6 Å³ per formula unit, relative energy 80.1 kJ/mol; a = 6.829 Å, b = 7.960 Å, c = 8.855 Å, α = 103.1 °, β = 97.4 °, γ = 106.9 °
   Y: 8 O at 2.28–2.54 Å
   Th: 8 O at 2.26–2.64 Å
   Mg: 4 O at 2.03–2.19 Å
   O: 0 to 1 Mg at 2.03–2.19 Å, 3 to 4 Th at 2.26–2.64 Å, 0 to 1 Y at 2.28–2.54 Å

b) P1, 438.6 Å³ per formula unit, relative energy 78.5 kJ/mol; a = 6.830 Å, b = 7.942 Å, c = 8.865 Å, α = 103.3 °, β = 97.2 °, γ = 106.7 °
   Y: 8 O at 2.37–2.55 Å
   Th: 8 O at 2.27–2.63 Å
   Mg: 5 O at 2.04–2.54 Å
   O: 3 to 4 Th at 2.27–2.63 Å, 0 to 1 Y at 2.37–2.55 Å, 0 to 1 Mg at 2.04–2.54 Å

c) P1, 438.9 Å³ per formula unit, relative energy 0.0 kJ/mol; a = 6.860 Å, b = 7.907 Å, c = 8.834 Å, α = 102.8 °, β = 97.3 °, γ = 106.4 °
   Y: 8 O at 2.20–2.80 Å
   Th: 8 O at 2.33–2.52 Å
   Mg: 4 O at 2.01–2.08 Å
   O: 3 to 4 Th at 2.33–2.52 Å, 0 to 1 Y at 2.20–2.80 Å, 0 to 1 Mg at 2.01–2.08 Å

* * *

# Relaxed crystal structures (±6 kJ/mol per atom)

### YThC3
Space group I2_13 (No. 199), 40 atoms in the conventional cell
Cell: a = 8.367 Å
Y ×8 at 0.9507 0.5493 0.4507
Th ×8 at 0.7986 0.2014 0.7014
C ×12 at 0.5000 0.7500 0.9486
C ×12 at 0.5000 0.2500 0.7154
Volume 73.2 Å³ per formula unit, formation energy -175 kJ/mol
Same arrangement of atoms: PuUC3

---

### Li3Bi2P3O12
Space group C2/c (No. 15), 80 atoms in the conventional cell
Cell: a = 14.717 Å, b = 8.696 Å, c = 8.926 Å, β = 117.91 °
Li ×4 at 0.0000 0.1468 0.2500
Li ×8 at 0.8145 0.3751 0.1757
Bi ×8 at 0.9067 0.7787 0.3469
P ×8 at 0.6497 0.3800 0.5798
P ×4 at 0.0000 0.5605 0.7500
O ×8 at 0.9276 0.9174 0.8558
O ×8 at 0.0758 0.3331 0.3913
O ×8 at 0.0869 0.2065 0.9074
O ×8 at 0.3074 0.5288 0.9484
O ×8 at 0.0672 0.5320 0.1937
O ×8 at 0.7325 0.2694 0.7047
Volume 252.4 Å³ per formula unit, formation energy -4399 kJ/mol

---

### Cu2EuSnS4
Space group Ama2 (No. 40), 32 atoms in the conventional cell
Cell: a = 10.426 Å, b = 10.265 Å, c = 6.377 Å
Eu ×4 at 0.5000 0.5000 0.9758
Cu ×8 at 0.8739 0.7882 0.0665
Sn ×4 at 0.2500 0.8494 0.0596
S ×8 at 0.9288 0.2581 0.2200
S ×4 at 0.7500 0.6007 0.1957
S ×4 at 0.7500 0.4436 0.7373
Volume 170.6 Å³ per formula unit, formation energy -752 kJ/mol

---

### TmPt2Sn
Space group P-1 (No. 2), 8 atoms in the conventional cell
Cell: a = 4.711 Å, b = 4.738 Å, c = 8.018 Å, α = 96.79 °, β = 95.89 °, γ = 116.13 °
Tm ×1 at 0.0000 0.0000 0.0000
Tm ×1 at 0.0000 0.0000 0.5000
Sn ×2 at 0.6622 0.3351 0.2501
Pt ×2 at 0.7142 0.4026 0.5959
Pt ×2 at 0.3958 0.7124 0.0943
Volume 78.6 Å³ per formula unit, formation energy -348 kJ/mol

* * *

# Crystal structures of Th2Zn17 (±7 meV/atom)

1) P6_3/mmc, 308.8 Å³ per formula unit, energy above the lowest 1 meV/atom; a = 9.002 Å, c = 8.800 Å
   Th (0.000, 0.000, 0.750): 18 Zn at 3.17–3.47 Å, 2 Th at 4.40 Å
   Th (0.333, 0.667, 0.250): 20 Zn at 3.11–3.40 Å
   Zn (0.333, 0.667, 0.897): 13 Zn at 2.58–2.94 Å, 1 Th at 3.11 Å
   Zn (0.500, 0.500, 0.000): 10 Zn at 2.60–2.75 Å, 2 Th at 3.40 Å
   Zn (0.330, 0.372, 0.750): 10 Zn at 2.59–2.94 Å, 2 Th at 3.17–3.22 Å
   Zn (0.162, 0.838, 0.020): 9 Zn at 2.55–2.88 Å, 3 Th at 3.24–3.47 Å

2) R-3m, 308.5 Å³ per formula unit, energy above the lowest 0 meV/atom; a = 9.005 Å, c = 13.177 Å
   Th (0.667, 0.333, 0.670): 19 Zn at 3.14–3.44 Å, 1 Th at 4.29 Å
   Zn (0.167, 0.333, 0.833): 10 Zn at 2.58–2.75 Å, 2 Th at 3.44 Å
   Zn (0.293, 0.000, 0.000): 10 Zn at 2.58–2.94 Å, 2 Th at 3.20 Å
   Zn (0.830, 0.170, 0.820): 9 Zn at 2.57–2.87 Å, 3 Th at 3.21–3.44 Å
>>>

Write out the line before this that has "199), 40".

Space group I2_13 (No. 199), 40 atoms in the conventional cell